Wednesday, October 26, 2011


Mark picked up Piper's birth certificate this week. Seeing her name on an official document makes me smile. It feels so real, she's official. Her social security card also arrived in the mail so we can now get her birth registered with the British Embassy so she can be a dual citizen. We can also get her passports and set up a bank account for her. I feel like my to do list just gets longer. Oh well I better get started.

The page is interrupted here by a table of results:
Relaxed crystal structures (computed, ±1.2 kcal/mol per atom)

Zr3Ga5
Space group Cmcm (No. 63), 32 atoms in the conventional cell
Cell: a = 8.810 Å, b = 7.075 Å, c = 9.025 Å
Zr ×8 at 0.7040 0.5000 0.0000; neighbours 10 Ga at 2.81–3.05 Å, 7 Zr at 3.59–3.85 Å
Zr ×4 at 0.0000 0.6388 0.2500; neighbours 9 Ga at 2.69–3.09 Å, 8 Zr at 3.59–3.85 Å
Ga ×8 at 0.2097 0.2894 0.2500; neighbours 4 Ga at 2.59–3.03 Å, 6 Zr at 2.77–3.09 Å
Ga ×4 at 0.0000 0.0184 0.2500; neighbours 6 Ga at 2.66–3.03 Å, 5 Zr at 2.69–2.89 Å
Ga ×8 at 0.0000 0.3173 0.0495; neighbours 4 Ga at 2.59–2.78 Å, 6 Zr at 2.72–2.94 Å
Volume 140.6 Å³ per formula unit, formation energy -127 kcal/mol

---

Zr2Ga3
Space group Fdd2 (No. 43), 40 atoms in the conventional cell
Cell: a = 9.448 Å, b = 13.695 Å, c = 5.506 Å
Zr ×16 at 0.3190 0.5524 0.0155; neighbours 9 Ga at 2.80–3.17 Å, 7 Zr at 3.37–3.84 Å
Ga ×8 at 0.0000 0.0000 0.3969; neighbours 4 Ga at 2.61–2.70 Å, 6 Zr at 2.80–3.17 Å
Ga ×16 at 0.8194 0.6348 0.0261; neighbours 4 Ga at 2.61–2.75 Å, 6 Zr at 2.84–3.03 Å
Volume 89.0 Å³ per formula unit, formation energy -81 kcal/mol

---

Zr3Ga
Space group Pm-3m (No. 221), 4 atoms in the conventional cell
Cell: a = 4.323 Å
Zr ×3 at 0.0000 0.5000 0.5000; neighbours 14 Zr at 3.06–4.32 Å, 4 Ga at 3.06 Å
Ga ×1 at 0.0000 0.0000 0.0000; neighbours 12 Zr at 3.06 Å
Volume 80.8 Å³ per formula unit, formation energy -33 kcal/mol
Same arrangement of atoms: LiPm3, Tb3Hg, Ac3Sn, MgCe3

---

Zr2Ga
Space group I4/mcm (No. 140), 12 atoms in the conventional cell
Cell: a = 6.683 Å, c = 5.413 Å
Zr ×8 at 0.8460 0.6540 0.5000; neighbours 4 Ga at 2.87 Å, 11 Zr at 2.91–3.58 Å
Ga ×4 at 0.5000 0.5000 0.7500; neighbours 2 Ga at 2.71 Å, 8 Zr at 2.87 Å
Volume 60.4 Å³ per formula unit, formation energy -36 kcal/mol
Same arrangement of atoms: Th2Pd, Th2Ga, Th2Hg, Hf2Si

---

ZrGa2
Space group Cmmm (No. 65), 12 atoms in the conventional cell
Cell: a = 3.970 Å, b = 12.885 Å, c = 4.111 Å
Zr ×4 at 0.5000 0.1500 0.0000; neighbours 10 Ga at 2.77–3.03 Å, 7 Zr at 3.25–4.11 Å
Ga ×2 at 0.5000 0.5000 0.0000; neighbours 4 Zr at 2.77 Å, 4 Ga at 2.86 Å
Ga ×2 at 0.5000 0.0000 0.5000; neighbours 4 Zr at 2.82 Å, 8 Ga at 2.86–3.03 Å
Ga ×4 at 0.5000 0.3224 0.5000; neighbours 4 Ga at 2.72–3.03 Å, 6 Zr at 2.88–3.03 Å
Volume 52.6 Å³ per formula unit, formation energy -45 kcal/mol

---

Gd
Space group R-3m (No. 166), 9 atoms in the conventional cell
Cell: a = 3.594 Å, c = 26.020 Å
Gd ×3 at 0.3333 0.6667 0.6667; neighbours 12 Gd at 3.57–3.59 Å
Gd ×6 at 0.3333 0.6667 0.8886; neighbours 12 Gd at 3.55–3.59 Å
Volume 32.3 Å³ per formula unit, formation energy 0 kcal/mol
Same arrangement of atoms: Mg, Tm, Re, Tb

-----

Crystal structures of KAg2MgSbS4 (computed, ±6 kJ/mol)

A) Cm, 235.1 Å³ per formula unit, relative energy 46.3 kJ/mol; a = 8.303 Å, b = 9.249 Å, c = 6.358 Å, β = 105.6 °
   K: 6 S at 2.99–3.41 Å
   Mg: 4 S at 2.33–2.50 Å
   Ag: 3 S at 2.43–2.63 Å
   Sb: 3 S at 2.45 Å
   S: 1 Mg at 2.33–2.50 Å, 1 to 2 Ag at 2.43–2.63 Å, 0 to 2 K at 2.99–3.41 Å, 0 to 1 Sb at 2.45 Å

B) P1, 208.5 Å³ per formula unit, relative energy 0.0 kJ/mol; a = 4.111 Å, b = 6.850 Å, c = 7.784 Å, α = 85.8 °, β = 76.2 °, γ = 78.5 °
   K: 7 S at 3.04–3.55 Å
   Mg: 4 S at 2.44–2.52 Å
   Ag: 3 to 4 S at 2.50–2.83 Å
   Sb: 3 S at 2.45–2.51 Å
   S: 0 to 1 Sb at 2.45–2.51 Å, 1 to 3 Ag at 2.50–2.83 Å, 1 to 2 K at 3.04–3.55 Å, 0 to 2 Mg at 2.44–2.52 Å

C) C2, 217.0 Å³ per formula unit, relative energy 74.4 kJ/mol; a = 8.798 Å, b = 8.331 Å, c = 6.719 Å, β = 118.2 °
The page goes on here.

Saturday, October 22, 2011


Well lets see how this goes, I'm new to blogging. I never really knew what it was all about, or how to do it. So I never really got in to it. Maybe part of me was afraid that if I learned how to make my own blog and to actually start blogging, I would become addicted and never get anything done. I must say it didn't seem that hard to set this up.

Let me start off with why I finally decided to give blogging a try. I have a friend of a friend who is now becoming a friend in their own right, who writes this wonderful blog about her son Colin who has Down Syndrome. I believe one of the reasons she started the blog as a way to deal with the fact that Colin was diagnosed with Down Syndrome. I met Colin and his family less than three years ago at a birthday party, he was just a few months old but was full of life. I have loved seeing him grow and develop and it is great to see him progressing through the blog.
Recently my husband and I have begun reading the blog about Colin, and were touched when there was a posting about us and since then I have thought to myself, "I should give this a try, it can't be that hard right?"

So here's some history about my family:

I have wanted my own kids since I can remember and my husband and I had this grand idea of the perfect time to have a child; own a house, settle down, the right job etc etc. In Sept. of 2009 we found out we were pregnant and were over the moon. Everything seemed fine until we went to our 12 week ultrasound and learned that I had miscarried. We ultimately learned through chromosomal testing that our baby girl had Turner's syndrome, a chromosomal anomaly that more often than not causes miscarriage. We were devastated by this, more than either of us thought possible but we vowed to carry on and try again.

Later in the year we learned we were pregnant again. Our elation was still there but was battling with a fear that something again could go wong. It was almost like the previous miscarriage had removed the innocence from this pregnancy. At around the 8 week mark I fell ever so mildly ill having contracted Parvo Virus (also known as 5th disease) from a student in my class (I am a Pre-K teacher). While there was no real danger to me we soon learned that we would need extra special fetal monitoring as 1 in 20 who contract Parvo Virus will ultimately miscarry. The medical care and special monitoring I received was great and although difficult we tried to hold on to the thought that 1 in 20 was a good statistic. It meant that 95% of pregnant woman who contract Parvo will have a good and healthy pregnancy. After 2 months of extra ultrasounds my husband and I had this undescribable feeling that something was not right and at my next 15 week ultrasound we learned the devastating news that we had once agin miscarried. Chromosomal testing was again performed and our little girl was found to be chromosomlly "normal", but the amino came back positive for fetal Parvo. I was that 1 person in the room of 20!

Heartbroken, but still wanting desperately to have a family we tried again and with the blink of an eye so to speak, we were pregnant again. Our feelings with the third pregnancy were very different. We didn't get excited, we were too fearful to. We didn't do any announcing but even thought there was this underlying sense of fear we thought "third time's a charm right". Wrong! A month later I was rushed to the ER when I started bleeding from what was discovered to be a ruptured ectopic pregnancy. Two hours of emergency surgery later and luckily I am still here to talk about it. You see up until the bleeding I mostly felt just fine. I had no idea anything was wrong or that I was bleeding internally. In the following weeks I became somewhat depressed, wondering what have I done so wrong to deserve this much pain and loss. All I wanted was a family. How hard is that? I would think about all the people out there who don't mean to get pregnant and have babies. Those people who put their unborn babies in danger during pregnancy through lifestyle choices who ultimately have healthy children. None of this seemed fair.

After a few months of healing we tried again.......

When my husband and I went to our 20 week ultrasound we were told that they found two "soft markers" which when combined with our borderline normal nuchal lucency test (initially we had simply been told that it was normal, not normal but borderline) were indicative of increased risk of haveing a baby with Down Syndrome. They found an echogenic focus (bright spot on the heart) and pyelectasis (enlarged kidneys). My husband and I took the news very differently. Even though this is not what the Doctor said, he heard "your baby has Down Syndrome", and I heard "your baby has a kidney issue". Eight weeks later we had the kidneys checked out again and they were fine so my worries faded away and I didn't much think about it throughout the rest of the pregnancy. My husband on the other hand had a feeling throughout the rest of the pregnancy that our baby would have Down Syndromen even though genetic counseling had told us that even with the increased risk, chances were that our baby would not have Down Syndrome.

Our beautiful baby girl Piper arrived four days early. I guess she didn't want to be an October baby. When I was first holding her I was trying to see if she looked like she had Down Syndrome but honestly I couldn't really tell and I was so exhausted that I just wanted to go to sleep. My husband was 50/50 on it but had a gut feeling. Later that day, the hospital peditrican came and talked to us. We kind of expected the talk but I guess hearing it from the Doctor made it all that much more real. I was kind of numb and didn't cry when she told us her suspicion of Down Syndrome. A lot of things were going through my head about what Piper's life would be like etc etc. No parent wants their child to have a hard, tough life, and I instantly thought how hard Piper's life was going to be.

As the days went by, I didn't see my daughter as having Down Syndrome. I stated to see her as just my daughter, she was the baby I had always wanted, she is beautiful and precious. I was happy. It wasn't until we got the call with the chromosomal testing results that it really hit me. I was devastated and had been holding on to this slight hope that it would all come back "normal".

I'm not going to let Down Syndrome define who Piper is. She is going to be a lot of things in her life and we'll just have to wait and see what they are. For all I know she could be a an olympic swimmer, a drummer or a ballerina. She might go to college and get a job that she loves doing. Bottom line is "who knows!".

Being a parent isn't easy and I've learned that very early on in this journey. Piper is a blessing to our lives and will be to everyone she meets.